Students Conduct a Tree Inventory in Response to Invasive Species Threat

In the last year, the city of Mahnomen, Minnesota, has faced the oncoming threat of an invasive species that attacks and feeds on trees within the area. What began as a coalition between the city and the Minnesota Department of Natural Resources soon grew into a larger project as Bemidji State University students and faculty stepped in to help.

The emerald ash borer – an invasive, exotic beetle that was first discovered in the United States in 2002 – specifically targets ash trees, which make up a significant part of the Mahnomen’s tree ecosystem. In the Fall of 2021, BSU students and faculty set out on an extensive risk assessment to the area’s canopy and tree population.

emerald ash borer
Emerald ash borer. Creative Commons.


To assess the threat of the species, students used geographic information systems, a software system used to create, manage and store geographic data for analysis and visualization, to create a detailed inventory of tree species and their location. Each tree was recorded and presented in a mapping system that helped illustrate areas that faced the highest risk. They also recorded details about each tree’s diameter and physical condition.

Emerald ash borer damage on a tree. Creative Commons.
Emerald ash borer damage. Creative Commons.


“This was a wonderful opportunity for students to step outside of the classroom,” Dr. Samantha Jones, assistant professor of geography, said. “It allowed them to utilize the skills that they have learned in a real-life situation.”

The eight students engaged in the project also experienced the added benefit of being hired by the city, Jones said.

“The students were actually hired for this work by the city as independent contractors, so they also earned a little income,” she said.

Faculty members worked closely alongside students to provide resources for research and data collection. Max Tostenson, a junior environmental studies major from Perham, Minnesota, said he was grateful to get into the field.

(a table of results from elsewhere)
/*
Relaxed crystal structures (calculated, from a machine-learned potential, ±5 kJ/mol per atom)

KCa4H16Si8O28F
Space group P1 (No. 1), 116 atoms in the conventional cell
Cell: a = 9.672 Å, b = 10.566 Å, c = 11.870 Å, α = 87.42 °, β = 86.69 °, γ = 88.62 °
K: neighbours 8 to 11 O at 2.60–3.55 Å, 0 to 2 H at 2.62–2.66 Å
Ca: neighbours 5 to 8 O at 2.25–3.14 Å, 0 to 1 F at 2.17–2.27 Å, 0 to 2 H at 2.44–2.57 Å
Si: neighbours 4 O at 1.57–1.71 Å
H: neighbours 0 to 1 O at 0.97–1.03 Å, 0 to 1 H at 0.74 Å, 0 to 1 Ca at 2.44–2.57 Å, 0 to 1 K at 2.62–2.66 Å, 0 to 1 F at 0.98 Å
O: neighbours 0 to 2 Si at 1.57–1.71 Å, 0 to 3 Ca at 2.25–3.14 Å, 0 to 1 K at 2.60–3.55 Å, 0 to 1 H at 0.97–1.03 Å, 0 to 1 O at 1.45–1.50 Å
F: neighbours 0 to 2 Ca at 2.17–2.27 Å, 0 to 1 H at 0.98 Å
Volume 604.8 Å³ per formula unit, formation energy -11302 kJ/mol

---

KCa4H16Si8O28F
Space group P1 (No. 1), 116 atoms in the conventional cell
Cell: a = 9.666 Å, b = 10.748 Å, c = 11.981 Å, α = 87.31 °, β = 83.36 °, γ = 88.68 °
K: neighbours 9 to 10 O at 2.49–3.51 Å
Ca: neighbours 5 to 7 O at 2.19–3.07 Å, 0 to 2 H at 2.32–2.57 Å, 0 to 1 F at 2.24–2.29 Å
Si: neighbours 4 O at 1.55–1.70 Å
H: neighbours 0 to 1 O at 0.97–1.05 Å, 0 to 1 Ca at 2.32–2.57 Å, 0 to 1 H at 0.74 Å, 0 to 1 F at 0.93 Å
O: neighbours 0 to 2 Si at 1.55–1.70 Å, 0 to 2 Ca at 2.19–3.07 Å, 0 to 1 K at 2.49–3.51 Å, 0 to 1 H at 0.97–1.05 Å, 0 to 1 O at 1.45–1.50 Å
F: neighbours 0 to 1 H at 0.93 Å, 0 to 2 Ca at 2.24–2.29 Å
Volume 617.4 Å³ per formula unit, formation energy -11268 kJ/mol

---

CaH4PO5F
Space group P-1 (No. 2), 24 atoms in the conventional cell
Cell: a = 5.721 Å, b = 6.048 Å, c = 8.259 Å, α = 108.75 °, β = 92.53 °, γ = 114.28 °
Ca ×2 at 0.9767 0.1759 0.8530; neighbours 7 O at 2.31–2.52 Å, 1 F at 2.99 Å
P ×2 at 0.4430 0.6518 0.8482; neighbours 3 O at 1.50–1.52 Å, 1 F at 1.58 Å
H ×2 at 0.8894 0.6486 0.6362; neighbours 1 O at 0.97 Å
H ×2 at 0.8094 0.7307 0.4908; neighbours 1 O at 0.98 Å
H ×2 at 0.2376 0.7924 0.4759; neighbours 1 O at 0.97 Å
H ×2 at 0.3922 0.7057 0.3332; neighbours 1 O at 0.98 Å
O ×2 at 0.7291 0.8073 0.9327; neighbours 1 P at 1.50 Å, 2 Ca at 2.34–2.42 Å
O ×2 at 0.3601 0.3755 0.7206; neighbours 1 P at 1.52 Å, 1 Ca at 2.52 Å
O ×2 at 0.2531 0.6495 0.9681; neighbours 1 P at 1.50 Å, 2 Ca at 2.31–2.45 Å
O ×2 at 0.9202 0.7994 0.6064; neighbours 2 H at 0.97 Å, 1 Ca at 2.41 Å
O ×2 at 0.2269 0.7140 0.3522; neighbours 2 H at 0.97–0.98 Å, 1 Ca at 2.42 Å
F ×2 at 0.5928 0.1972 0.2686; neighbours 1 P at 1.58 Å, 1 Ca at 2.99 Å
Volume 120.7 Å³ per formula unit, formation energy -2496 kJ/mol

---

CaH4SiO2F6
Space group P2_1/c (No. 14), 56 atoms in the conventional cell
Cell: a = 5.669 Å, b = 9.090 Å, c = 11.080 Å, β = 111.33 °
Ca ×4 at 0.7944 0.6875 0.9530; neighbours 5 F at 2.30–2.40 Å, 3 O at 2.43–2.49 Å
Si ×4 at 0.8632 0.4621 0.2652; neighbours 6 F at 1.67–1.70 Å
H ×4 at 0.6628 0.3556 0.9280; neighbours 1 O at 0.97 Å
H ×4 at 0.7680 0.4024 0.8232; neighbours 1 O at 0.97 Å
H ×4 at 0.5298 0.8707 0.0932; neighbours 1 O at 0.96 Å
H ×4 at 0.3427 0.8596 0.9514; neighbours 1 O at 0.97 Å
O ×4 at 0.7875 0.4190 0.9127; neighbours 2 H at 0.97 Å, 2 Ca at 2.48 Å
O ×4 at 0.4775 0.8075 0.0182; neighbours 2 H at 0.96 Å, 1 Ca at 2.43 Å
F ×4 at 0.7362 0.5834 0.3388; neighbours 1 Si at 1.68 Å, 1 Ca at 2.40 Å
F ×4 at 0.9910 0.3439 0.1880; neighbours 1 Si at 1.69 Å, 1 Ca at 2.32 Å
F ×4 at 0.5914 0.3627 0.2153; neighbours 1 Si at 1.70 Å, 1 Ca at 2.35 Å
F ×4 at 0.1406 0.5546 0.3155; neighbours 1 Si at 1.69 Å
*/

“This project was awesome,” he said. “I never knew a lot of these trees and I gained a lot of valuable experience.”

Dr. Mark Fulton training students on tree identification
Dr. Mark Fulton tree identification training

=====
## Crystal structures (computed, machine-learned potential, ±0.03 eV/atom)

Na6Ni2C4PO16
Space group C2/c (No. 15), 116 atoms in the conventional cell
Cell: a = 13.720 Å, b = 13.799 Å, c = 9.611 Å, β = 134.34 °
Na ×8; neighbours 6 O at 2.33–2.57 Å
Na ×8; neighbours 6 O at 2.32–2.57 Å
Na ×4; neighbours 6 O at 2.34–2.42 Å
Na ×4; neighbours 6 O at 2.30–2.45 Å
Ni ×4; neighbours 6 O at 2.06 Å
Ni ×4; neighbours 6 O at 2.06–2.08 Å
P ×4; neighbours 4 O at 1.51–1.56 Å
C ×8; neighbours 3 O at 1.28 Å
C ×8; neighbours 3 O at 1.28 Å
O ×8; neighbours 1 C at 1.28 Å, 1 Ni at 2.06 Å, 2 Na at 2.34–2.45 Å
O ×8; neighbours 1 C at 1.28 Å, 1 Ni at 2.06 Å, 2 Na at 2.32–2.37 Å
O ×8; neighbours 1 C at 1.28 Å, 1 Ni at 2.07 Å, 2 Na at 2.33–2.43 Å
O ×8; neighbours 1 C at 1.28 Å, 1 Ni at 2.07 Å, 2 Na at 2.33–2.40 Å
O ×8; neighbours 1 C at 1.29 Å, 1 Ni at 2.08 Å, 2 Na at 2.30–2.42 Å
O ×8; neighbours 1 P at 1.56 Å, 3 Na at 2.41–2.57 Å
O ×8; neighbours 1 C at 1.28 Å, 1 Ni at 2.06 Å, 2 Na at 2.34–2.37 Å
O ×8; neighbours 1 P at 1.51 Å, 3 Na at 2.40–2.42 Å
Volume 325.3 Å³ per formula unit, formation energy -1.856 eV/atom

---

Na2NiCPO7
Space group P1 (No. 1), 48 atoms in the conventional cell
Cell: a = 6.600 Å, b = 9.795 Å, c = 9.952 Å, α = 62.16 °, β = 89.78 °, γ = 89.76 °
Na ×1; neighbours 7 O at 2.33–2.73 Å
Na ×1; neighbours 7 O at 2.32–2.82 Å
Na ×1; neighbours 7 O at 2.24–2.88 Å
Na ×1; neighbours 6 O at 2.27–2.96 Å
Na ×1; neighbours 7 O at 2.25–2.71 Å
Na ×1; neighbours 7 O at 2.25–2.87 Å
Na ×1; neighbours 7 O at 2.26–2.63 Å
Na ×1; neighbours 7 O at 2.26–2.62 Å
Ni ×1; neighbours 6 O at 1.87–2.08 Å
Ni ×1; neighbours 6 O at 1.88–2.10 Å
Ni ×1; neighbours 6 O at 1.88–2.07 Å
Ni ×1; neighbours 6 O at 1.90–2.12 Å
P ×1; neighbours 4 O at 1.52–1.57 Å
P ×1; neighbours 4 O at 1.51–1.58 Å
P ×1; neighbours 4 O at 1.52–1.56 Å
P ×1; neighbours 4 O at 1.53–1.55 Å
C ×1; neighbours 3 O at 1.23–1.31 Å
C ×1; neighbours 3 O at 1.23–1.31 Å
C ×1; neighbours 3 O at 1.22–1.31 Å
C ×1; neighbours 3 O at 1.24–1.31 Å
O ×1; neighbours 1 C at 1.31 Å, 1 Ni at 1.88 Å, 3 Na at 2.45–2.55 Å
O ×1; neighbours 1 P at 1.54 Å, 1 Ni at 2.08 Å, 2 Na at 2.35–2.71 Å
O ×1; neighbours 1 P at 1.53 Å, 1 Ni at 2.07 Å, 2 Na at 2.35–2.87 Å
O ×1; neighbours 1 P at 1.54 Å, 1 Ni at 1.92 Å, 2 Na at 2.34 Å
O ×1; neighbours 1 P at 1.56 Å, 1 Ni at 1.95 Å, 2 Na at 2.38 Å
O ×1; neighbours 1 P at 1.55 Å, 1 Ni at 1.87 Å, 1 Na at 2.45 Å
O ×1; neighbours 1 P at 1.52 Å, 1 Ni at 1.90 Å, 1 Na at 2.31 Å
O ×1; neighbours 1 P at 1.52 Å, 1 Ni at 2.10 Å, 2 Na at 2.29–2.63 Å
O ×1; neighbours 1 P at 1.51 Å, 1 Ni at 2.03 Å, 1 Na at 2.51 Å
O ×1; neighbours 1 C at 1.30 Å, 1 Ni at 1.92 Å, 1 Na at 2.41 Å
O ×1; neighbours 1 C at 1.31 Å, 1 Ni at 1.93 Å, 2 Na at 2.26 Å
O ×1; neighbours 1 C at 1.30 Å, 1 Ni at 1.88 Å, 1 Na at 2.52 Å
O ×1; neighbours 1 C at 1.22 Å, 2 Na at 2.24–2.27 Å
O ×1; neighbours 1 C at 1.24 Å, 3 Na at 2.33–2.44 Å
O ×1; neighbours 1 C at 1.23 Å, 2 Na at 2.36 Å
O ×1; neighbours 1 C at 1.23 Å, 2 Na at 2.25 Å
O ×1; neighbours 1 C at 1.30 Å, 1 Ni at 1.89 Å, 2 Na at 2.52 Å
O ×1; neighbours 1 C at 1.31 Å, 1 Ni at 1.92 Å, 3 Na at 2.32–2.96 Å
O ×1; neighbours 1 C at 1.29 Å, 1 Ni at 1.99 Å, 2 Na at 2.33 Å
O ×1; neighbours 1 P at 1.52 Å, 1 Ni at 2.06 Å, 2 Na at 2.37–2.82 Å
O ×1; neighbours 1 P at 1.52 Å, 1 Ni at 2.07 Å, 2 Na at 2.35–2.73 Å
O ×1; neighbours 1 P at 1.53 Å, 1 Ni at 1.91 Å, 2 Na at 2.33–2.37 Å
O ×1; neighbours 1 P at 1.57 Å, 1 Ni at 1.91 Å, 2 Na at 2.50–2.52 Å
=====
Back to the page.


Bemidji State’s Dr. Mark Fulton, professor of biology, later became involved in the project by providing training sessions to familiarize students with the various species of trees they would encounter throughout the region. He also worked to create a number of identification resources for students to use in their research.

In preparation for project, Jones created a custom and interactive app that would be used by students to record data. She trained students on how to use the app to record the extensive data that they were recording.

“While complex, the data collection process became more accessible with much of our resources being accessed through our smartphones,” Jones said.

Pasted in at this point: simulation data
<<<
## Crystal structures (computed, from a machine-learned potential, ±3 kJ/mol per atom)

### Zn2NiO3
Space group Immm (No. 71), 12 atoms in the conventional cell
Cell: a = 2.991 Å, b = 4.217 Å, c = 8.965 Å
Zn ×4 at 0.0000 0.0000 0.6661; neighbours 6 O at 2.11–2.14 Å
Ni ×2 at 0.0000 0.0000 0.0000; neighbours 6 O at 2.09 Å
O ×2 at 0.0000 0.5000 0.0000; neighbours 2 Ni at 2.11 Å, 4 Zn at 2.11 Å
O ×4 at 0.0000 0.5000 0.6635; neighbours 2 Ni at 2.09 Å, 4 Zn at 2.11–2.14 Å
Volume 56.5 Å³ per formula unit, formation energy -907 kJ/mol

### ZnNi4O6
Space group Cmcm (No. 63), 44 atoms in the conventional cell
Cell: a = 2.872 Å, b = 9.530 Å, c = 14.637 Å
Zn ×4 at 0.5000 0.1601 0.2500; neighbours 6 O at 2.00–2.24 Å
Ni ×8 at 0.5000 0.3631 0.5440; neighbours 6 O at 1.87–2.04 Å
Ni ×8 at 0.0000 0.4062 0.1362; neighbours 6 O at 1.92–2.18 Å
O ×4 at 0.0000 0.5000 0.0000; neighbours 6 Ni at 2.04–2.18 Å
O ×8 at 0.0000 0.0490 0.3421; neighbours 3 Ni at 1.87–2.00 Å, 2 Zn at 2.24 Å
O ×8 at 0.5000 0.2759 0.4257; neighbours 5 Ni at 1.92–2.10 Å
O ×4 at 0.0000 0.3056 0.2500; neighbours 2 Ni at 1.92 Å, 2 Zn at 2.00 Å
Volume 100.1 Å³ per formula unit, formation energy -1257 kJ/mol

### ZnNi2O4
Space group Cm (No. 8), 28 atoms in the conventional cell
Cell: a = 9.983 Å, b = 5.770 Å, c = 5.860 Å, β = 125.28 °
Zn ×2 at 0.0015 0.0000 0.0239; neighbours 4 O at 1.93–1.98 Å
Zn ×2 at 0.6242 0.0000 0.8740; neighbours 6 O at 2.03–2.08 Å
Ni ×2 at 0.2478 0.0000 0.7324; neighbours 4 O at 1.93 Å
Ni ×4 at 0.3747 0.2502 0.3755; neighbours 6 O at 1.87–2.09 Å
Ni ×2 at 0.1258 0.5000 0.3750; neighbours 6 O at 1.88 Å
O ×2 at 0.3766 0.0000 0.5821; neighbours 3 Ni at 1.88–1.93 Å, 1 Zn at 2.04 Å
O ×4 at 0.6072 0.2300 0.5847; neighbours 3 Ni at 1.89–1.93 Å, 1 Zn at 2.08 Å
O ×2 at 0.8943 0.5000 0.1373; neighbours 4 Ni at 1.89–2.09 Å
O ×2 at 0.3583 0.5000 0.6102; neighbours 3 Ni at 1.90–2.06 Å, 1 Zn at 1.98 Å
O ×4 at 0.1435 0.7268 0.1627; neighbours 2 Ni at 1.88 Å, 2 Zn at 1.96–2.06 Å
O ×2 at 0.3707 0.5000 0.1692; neighbours 2 Ni at 1.87 Å, 2 Zn at 1.93–2.03 Å
Volume 68.9 Å³ per formula unit, formation energy -833 kJ/mol

* * *

## Crystal structures (±0.7 kcal/mol per atom)

ZnNi4O5
Space group C2/m (No. 12), 20 atoms in the conventional cell
Cell: a = 9.803 Å, b = 2.958 Å, c = 7.240 Å, β = 119.49 °
Zn ×2 at 0.0000 0.0000 0.0000; neighbours 6 O at 2.11 Å
Ni ×4 at 0.6000 0.0000 0.4008; neighbours 6 O at 2.07–2.09 Å
Ni ×4 at 0.6999 0.5000 0.7992; neighbours 6 O at 2.07–2.10 Å
O ×2 at 0.5000 0.5000 0.5000; neighbours 6 Ni at 2.09 Å
O ×4 at 0.6016 0.0000 0.8979; neighbours 4 Ni at 2.07–2.10 Å, 2 Zn at 2.11 Å
O ×4 at 0.2014 0.0000 0.3028; neighbours 5 Ni at 2.07–2.09 Å, 1 Zn at 2.11 Å
Volume 91.4 Å³ per formula unit, formation energy -308 kcal/mol

Zn2Ni9O13
Space group C2/m (No. 12), 48 atoms in the conventional cell
Cell: a = 9.555 Å, b = 2.867 Å, c = 16.133 Å, β = 98.89 °
Zn ×4 at 0.2188 0.0000 0.7299; neighbours 6 O at 2.00–2.24 Å
Ni ×2 at 0.0000 0.5000 0.0000; neighbours 6 O at 1.97–2.04 Å
Ni ×4 at 0.1472 0.5000 0.5402; neighbours 6 O at 1.86–2.04 Å
Ni ×4 at 0.2509 0.5000 0.9188; neighbours 6 O at 1.93–2.05 Å
Ni ×4 at 0.4386 0.5000 0.6252; neighbours 6 O at 1.93–2.19 Å
Ni ×4 at 0.4937 0.5000 0.8345; neighbours 6 O at 1.93–2.28 Å
O ×2 at 0.5000 0.5000 0.5000; neighbours 6 Ni at 2.04–2.19 Å
O ×4 at 0.3650 0.5000 0.7299; neighbours 2 Ni at 1.93 Å, 2 Zn at 2.00 Å
O ×4 at 0.2937 0.0000 0.5684; neighbours 5 Ni at 1.92–2.10 Å
>>>

The data collected in the project will be used to specify areas that need to be observed closely as ‘high-risk’ areas for emerald ash borer damage. The information that is presented within the GIS system will also help the city of Mahnomen have a better understanding of its landscape in terms of their tree population.


